Friday, November 5, 2010

Pasted in at this point: numbers from a calculation
+++
## Conformers of COCN[C@H](C(=O)O)[C@@H]1CO1 (calculated, isolated molecules, atoms numbered as in the SMILES, hydrogens last, ±0.4 kJ/mol)

{"conformer": "1", "shape": "C1-O2-C3-N4 159°; O2-C3-N4-C5 -70°; C3-N4-C5-C6 82°; N4-C5-C6-O7 150°; C5-C6-O8-H19 -8°; hydrogen bond O8-H···O2 1.66 Å", "energy_above_the_lowest_kj_per_mol": 0.00}
{"conformer": "2", "shape": "C1-O2-C3-N4 -68°; O2-C3-N4-C5 -74°; C3-N4-C5-C6 -139°; N4-C5-C6-O7 10°; C5-C6-O8-H19 5°; hydrogen bond N4-H···O7 2.15 Å; hydrogen bond O8-H···O11 1.89 Å", "energy_above_the_lowest_kj_per_mol": 1.87}
{"conformer": "3", "shape": "C1-O2-C3-N4 -176°; O2-C3-N4-C5 57°; C3-N4-C5-C6 -82°; N4-C5-C6-O7 155°; C5-C6-O8-H19 -177°", "energy_above_the_lowest_kj_per_mol": 8.36}
{"conformer": "4", "shape": "C1-O2-C3-N4 -175°; O2-C3-N4-C5 62°; C3-N4-C5-C6 -148°; N4-C5-C6-O7 -160°; C5-C6-O8-H19 178°", "energy_above_the_lowest_kj_per_mol": 8.85}
{"conformer": "5", "shape": "C1-O2-C3-N4 -175°; O2-C3-N4-C5 80°; C3-N4-C5-C6 -73°; N4-C5-C6-O7 -176°; C5-C6-O8-H19 14°; hydrogen bond O8-H···O2 1.74 Å", "energy_above_the_lowest_kj_per_mol": 10.47}

-----

Enthalpies of isomers (computed, gas phase, 298.15 K):

C10H12O2S (±2 kJ/mol):

isomer: relative enthalpy (kJ/mol)
- CSC[C@H](C(=O)O)c1ccccc1: 0.0
- CC#C[C@](O)(Cc1cccs1)OC: 257.5

C12H17NS (±1 kJ/mol):

- S[C@H]1CCC[C@@H](Cc2ccccc2)N1: 0.0
- S[C@H]1CCC[C@H](Cc2ccccc2)N1: 17.6
+++
(end of the data)

Here, there and everywhere!

Deprotonation enthalpies, computed (isolated molecules, 298.15 K, machine-learned potential, ±0.7 kcal/mol)

**C=Cn1nnc(N(CC(O)C(C)=O)C(=O)c2ncsn2)n1**

ion formed: atom, deprotonation enthalpy (kcal/mol)
C=Cn1nnc(N(CC(O)C([CH2-])=O)C(=O)c2ncsn2)n1: C, 352.5
C=Cn1nnc(N(C[C-](O)C(C)=O)C(=O)c2ncsn2)n1: C, 354.3
C=Cn1nnc(N(CC([O-])C(C)=O)C(=O)c2ncsn2)n1: O, 359.9

**C=Cn1nnc(NO)n1**

C=Cn1nnc([N-]O)n1: N, 345.8
C=Cn1nnc(N[O-])n1: O, 355.9

**C=Cn1nnc2c1C(S(C)(=O)=O)C(C(N)=O)(C(=O)OB(O)O)SC2**

C=Cn1nnc2c1[C-](S(C)(=O)=O)C(C(N)=O)(C(=O)OB(O)O)SC2: C, 327.8
C=Cn1nnc2c1C(S(C)(=O)=O)C(C(N)=O)(C(=O)OB([O-])O)SC2: O, 330.5
C=Cn1nnc2c1C(S(C)(=O)=O)C(C([NH-])=O)(C(=O)OB(O)O)SC2: N, 331.9
C=Cn1nnc2c1C(S([CH2-])(=O)=O)C(C(N)=O)(C(=O)OB(O)O)SC2: C, 346.5

**CC#CC1CCC(C(=O)CC2CCCCC2C(N)=O)CC1**

CC#CC1CCC(C(=O)[CH-]C2CCCCC2C(N)=O)CC1: C, 352.1
CC#CC1CCC(C(=O)CC2CCCCC2C([NH-])=O)CC1: N, 356.5
CC#CC1CCC(C(=O)CC2CCCC[C-]2C(N)=O)CC1: C, 373.0

**CC#Cc1nncc(B(O)O)c1COC(F)(F)F**

CC#Cc1nncc(B([O-])O)c1COC(F)(F)F: O, 332.0

**CC#Cn1c(SC)cnc1C=NO**

CC#Cn1c(SC)cnc1C=N[O-]: O, 346.8
Back to the page.

Completely random thoughts, ideas, feelings, stories & questions.

#1. Instead of making/selling rug pads separately to prevent your rugs from slipping...why don't they just make rugs that don't slip? I mean who WANTS their rug moving all over the place?

#2. Tonight Grace had the hiccups. For the first 10 or so hiccups she very politely said, "Excuse me." after every single hiccup.

#3. I laid next to Grace to pray with her before bed...she rolled over, gave me a hug and said, "We friends mommy. We friends." I cried...

#4. I am losing my voice...that has NEVER happened. I suppose after 29 years of talking, it was bound to happen.

#5. Last weekend was a little rough. I was sick, Seth's truck broke, then wasn't broken, then his saw broke, but wasn't broke, and my mom was here and she was sick and we were all thinking about how we should have been home with our new son by now. So...Monday am rolled around and Seth headed to work and Grace and I went about our normal routine. We were headed to Target (we were literally OUT of toilet paper) and stopped to see Seth, at which point he informs me his saw broke and said, "I feel like the world is crashing in on us. Why can't SOMETHING good just happen." Seth, is not exactly a dramatic person so I knew he meant business. For some reason I burst into tears, Seth got upset, packed up and we all headed home. Except to our "new house" After about an hr. there, I realized we weren't upset anymore. We were laughing and having fun. As the week went on and we spent more time at the "new house" I realized that there is a different feeling there. Of hope and happiness. Our house is filled with memories, but the ones that stand out the most are bad. We bought this house as newlyweds, both employed full time, on the go, never home, 20-somethings. We made it our own and grew into it as a family. But we aren't those people anymore. We need more space and mostly...we need to get away from the baggage here. The 2 rooms meant for our 2 sons, where they will never lay. It also makes me miss my job and all the students I worked with! At the new house, I see a constant flow of friends and family, a room big enough for twin babies :) and table to eat at! It gives us something to look forward to's strange...I'm not big on "energies" and "vibes and what not...but there is definitely a different feeling....a good one. We love being there. Someone, please come buy our baggage :)

The article is interrupted here by numbers from a calculation:
<<<
Proton affinities, computed (isolated molecules, 298.15 K, ±0.5 kcal/mol)

**NCC(=O)OC[N+](=O)[O-]**

ion formed: atom, proton affinity (kcal/mol)
[NH3+]CC(=O)OC[N+](=O)[O-]: N, 208.7

**C#CNC(N)=O**

C#CNC(N)=[OH+]: O, 204.1

**C=C(C)COC(=O)O**

C=C(C)COC(O)=[OH+]: O, 195.3
C=C(C)C[OH+]C(=O)O: O, 176.1
C=C(C)COC(=O)[OH2+]: O, 171.1
>>>
Back to the article.

#6. Did you know there was an election on Tuesday? Of course you did! Well, I heard something very simply, yet profound on the radio on Wednesday. "The answer to America's problems is NOT political. It's spiritual." Wait a minute! You mean ONE man/woman can't solve the worlds problems? You mean, we SHOULDN'T put all our trust in another sinner's hands? You mean there is something greater than Obama? Could it be? Shesh...what if we gave up talking about Republicans, Democrats, who voted for this, who voted for that, should the government control this, should the people control that...they/we ALL suck anyway. What if instead...we prayed. Because the God I believe in is far more powerful than even Obama or the Supreme Court. The God I believe in cares about people and morals, not popularity or money. The God I believe in can fix ALL our problems with no debt, no voting and NO political commercials. Next time, let's all vote for Jesus!

#7. Flannel sheets are amazing.

#8. CHRISTMAS IS STUPID!!! That's right, I said it! Christmas is stupid. Let's be honest here, while the intent of Christmas is great and I am a BIG fan of the reason behind it what Christmas has become is pathetic and stupid! I really get a kick out of terms like "Religious Christmas cards" or "Religious Christmas decorations" I mean I thought Christmas was a religious holiday. But really Christmas is OUR holiday. It's about US, who has the best Christmas decorations, who can throw the best Christmas party, delicious food, Christmas bonuses and of course, presents. What does any of that have to do with baby Jesus being born? Other than the Wisemen brought gifts....TO JESUS...not themselves. I propose Christmas all year round. I would rather see something at a store that reminds me of someone and give it to them to simply say, "I thought of you. I love you." I propose we gather together as families on a regular basis, not because it's a holiday and we have to but because we realize the true gift of family and we want to be together. I propose hosting a Christmas party in the middle of January to get friends together to fellowship. Business should give out bonuses for citizenship and achieving goals. I've attempted to boycott Christmas the past couple years to make a point about the commercialization of it all...but when everyone buys us presents I feel pretty bad not getting anyone else anything. :) I'll confess, I like Christmas. The warm, fuzzy feeling of family in a warm house (unless you are a Shonley:), Christmas Eve church, watching my daughter's face light up with every present she opens. BUT, I don't like the worldly Christmas. I guess I'm pushing for the "Religious Christmas."

#9. Church Shopping. We've been trying to find the "right" church for us for a while now. Seth grew up in the same church his whole life where his family still attends and after working as the youth director at GLC for 5 years the concept of choosing a church to attend is still a little odd. Just trying to find out where we fit in our family. I think we've finally stumbled upon something...time will tell.

#10. I LOVE Crossword puzzles. Just call me Stanley :)

#11. brain is slipping...enough randomness for today!
Found this in our flower boxes. WHAT THE HECK IS IT??????????????


  1. "Excuse me, excuse me, excuse me, excuse me, excuse me..." SO cute. :)

    She's such a dolly!!

  2. You should try out Harvest Vineyard if you haven't yet. It's preeeetty awesome! Glad your new house is treating you well, can't wait to see it! :) LOVE YOU!
